
Isomorphic Javascript SDK for Spider Cloud services
spider sdk web crawling web scraping api llm scraping

Spider Cloud JavaScript SDK

The Spider Cloud JavaScript SDK offers a streamlined set of tools for web scraping and crawling, with capabilities that allow for comprehensive data extraction suitable for interfacing with AI language models. This SDK makes it easy to interact programmatically with the Spider Cloud API from any JavaScript or Node.js application.


You can install the Spider Cloud JavaScript SDK via npm:

npm install @spider-cloud/spider-client

Or with yarn:

yarn add @spider-cloud/spider-client


Before using the SDK, you will need to provide it with your API key. Obtain an API key from spider.cloud and either pass it directly to the constructor or set it as an environment variable SPIDER_API_KEY.


Here's a basic example to demonstrate how to use the SDK:

import { Spider } from "@spider-cloud/spider-client";

// Initialize the SDK with your API key
const app = new Spider({ apiKey: "YOUR_API_KEY" });

// Scrape a URL
const url = "https://spider.cloud";
  .then((data) => {
    console.log("Scraped Data:", data);
  .catch((error) => {
    console.error("Scrape Error:", error);

// Crawl a website
const crawlParams = {
  limit: 5,
  proxy_enabled: true,
  store_data: false,
  metadata: false,
  request: "http",
  .crawlUrl(url, crawlParams)
  .then((result) => {
    console.log("Crawl Result:", result);
  .catch((error) => {
    console.error("Crawl Error:", error);

A real world crawl example streaming the response.

import { Spider } from "@spider-cloud/spider-client";

// Initialize the SDK with your API key
const app = new Spider({ apiKey: "YOUR_API_KEY" });

// The target URL
const url = "https://spider.cloud";

// Crawl a website
const crawlParams = {
  limit: 5,
  store_data: false,
  metadata: true,
  request: "http",

const stream = true;

const streamCallback = (data) => {

app.crawlUrl(url, crawlParams, stream, streamCallback);

Data Operations

The Spider client can interact with specific data tables to create, retrieve, and delete data.

Retrieve Data from a Table

To fetch data from a specified table by applying query parameters, use the getData method. Provide the table name and an object containing query parameters:

const tableName = "pages";
const queryParams = { limit: 20 };
  .getData(tableName, queryParams)
  .then((response) => console.log(response))
  .catch((error) => console.error(error));

This example retrieves data from the 'pages' table, limiting the results to 20 entries.

Delete Data from a Table

To delete data from a specified table based on certain conditions, use the deleteData method. Provide the table name and an object specifying the conditions for deletion:

const tableName = "websites";
const deleteParams = { domain: "www.example.com" };
  .deleteData(tableName, deleteParams)
  .then((response) => console.log(response))
  .catch((error) => console.error(error));

Download storage data

To download stored data like raw HTML or markdown use the createSignedUrl method. Provide the website name and an object containing query parameters:

const websiteName = "spider.cloud";
const queryParams = { limit: 20, page: 0 };
  .createSignedUrl(websiteName, queryParams)
  .then((response) => console.log(response))
  .catch((error) => console.error(error));

Available Methods

  • scrapeUrl(url, params): Scrape data from a specified URL. Optional parameters can be passed to customize the scraping behavior.
  • crawlUrl(url, params, stream): Begin crawling from a specific URL with optional parameters for customization and an optional streaming response.
  • search(q, params): Perform a search and gather a list of websites to start crawling and collect resources.
  • links(url, params): Retrieve all links from the specified URL with optional parameters.
  • screenshot(url, params): Take a screenshot of the specified URL.
  • transform(data, params): Perform a fast HTML transformation to markdown or text.
  • extractContacts(url, params): Extract contact information from the specified URL.
  • label(url, params): Apply labeling to data extracted from the specified URL.
  • getCrawlState(url, params): Check the website crawl state.
  • getCredits(): Retrieve account's remaining credits.
  • getData(table, params): Retrieve data records from the DB.
  • deleteData(table, params): Delete records from the DB.
  • createSignedUrl(domain, params): Download the records from the DB.

Error Handling

The SDK provides robust error handling and will throw exceptions when it encounters critical issues. Always use .catch() on promises to handle these errors gracefully.

# Calculated heats of reaction (isolated molecules, 298.15 K, ±0.03 eV)

| reaction | type | heat of reaction (eV) | ΔG (eV) |
| --- | --- | --- | --- |
| COC(CCN)=NCC=O + ClCl (chlorine) -> COC(=NCC=O)C(Cl)CN + Cl (hydrogen chloride) | chlorination of a saturated carbon | -1.170 | -1.159 |
| COC(CCN)=NCC=O + CO (methanol) -> COC(CCN)=NCC(O)OC | addition of methanol to the carbonyl group | -0.547 | 0.038 |
| CN(C)C1COC(Br)C1 + N (ammonia) -> CN(C)C1COC(N)C1 + Br (hydrogen bromide) | exchange of bromine for amino | 0.079 | 0.094 |
| CN(C)C1COC(Br)C1 + Cl (hydrogen chloride) -> CN(C)C1COC(Cl)C1 + Br (hydrogen bromide) | exchange of bromine for chlorine | 0.073 | 0.070 |
| COP(C)(=O)OCC(C)C + ClCl (chlorine) -> COP(C)(=O)OC(Cl)C(C)C + Cl (hydrogen chloride) | chlorination of a saturated carbon | -1.414 | -1.376 |
| COP(C)(=O)OCC(C)C + O (water) -> CC(C)COP(C)(=O)O + CO (methanol) | hydrolysis of the phosphate | 0.117 | 0.064 |
| NC(=O)C1CC(=O)N(O)C1 + O (water) -> N (ammonia) + O=C(O)C1CC(=O)N(O)C1 | hydrolysis of the C(=O)-N bond | 0.069 | 0.083 |
| NC(=O)C1CC(=O)N(O)C1 + ClCl (chlorine) -> NC(=O)C1(Cl)CC(=O)N(O)C1 + Cl (hydrogen chloride) | chlorination of a saturated carbon | -1.250 | -1.199 |
| COc1ccc(NC(=S)NC2CCC2)cc1 + ClCl (chlorine) -> COc1ccc(NC(=S)NC2(Cl)CCC2)cc1 + Cl (hydrogen chloride) | chlorination of a saturated carbon | -1.317 | -1.252 |
| COc1ccc(NC(=S)NC2CCC2)cc1 + O[N+](=O)[O-] (nitric acid) -> COc1ccc(NC(=S)NC2CCC2)c([N+](=O)[O-])c1 + O (water) | nitration of the aromatic ring with nitric acid | -1.202 | -1.098 |
| C=CC(OC#N)c1ccc(N)cc1 + Br (hydrogen bromide) -> CC(Br)C(OC#N)c1ccc(N)cc1 | addition of hydrogen bromide to the C=C bond | -0.821 | -0.350 |
| C=CC(OC#N)c1ccc(N)cc1 + O[N+](=O)[O-] (nitric acid) -> C=CC(OC#N)c1ccc(N)cc1[N+](=O)[O-] + O (water) | nitration of the aromatic ring with nitric acid | -1.162 | -1.082 |
| FC(F)(F)OC1CCCCC2CCOCCCC21 + ClCl (chlorine) -> FC(F)(F)OC1CCC(Cl)CC2CCOCCCC21 + Cl (hydrogen chloride) | chlorination of a saturated carbon | -1.404 | -1.373 |
| FC(F)(F)OC1CCCCC2CCOCCCC21 + ClCl (chlorine) -> FC(F)(F)OC1CCCCC2CCOCCCC21Cl + Cl (hydrogen chloride) | chlorination of a saturated carbon | -1.151 | -1.104 |
| CC(CCC(F)(F)F)C1CC1 + C (methane) -> CC (ethane) + FC(F)(F)CCCC1CC1 | exchange of groups with methane | 0.195 | 0.135 |
| CC(CCC(F)(F)F)C1CC1 + [H][H] (hydrogen) -> CCCC(C)CCC(F)(F)F | opening of the three-membered ring with hydrogen | -1.510 | -1.191 |
| O=C(O)CS(=O)(=O)NCC(F)(F)F -> CS(=O)(=O)NCC(F)(F)F + O=C=O (carbon dioxide) | loss of carbon dioxide | -0.440 | -0.944 |
| O=C(O)CS(=O)(=O)NCC(F)(F)F + ClCl (chlorine) -> O=C(O)C(Cl)S(=O)(=O)NCC(F)(F)F + Cl (hydrogen chloride) | chlorination of a saturated carbon | -0.889 | -0.878 |
| CC(C)(C)C1CCC(C#N)C1 + ClCl (chlorine) -> CC(C)(C)C1CC(C#N)CC1Cl + Cl (hydrogen chloride) | chlorination of a saturated carbon | -1.357 | -1.328 |
| CC(C)(C)C1CCC(C#N)C1 + C (methane) -> CC (ethane) + CC(C)C1CCC(C#N)C1 | exchange of groups with methane | 0.171 | 0.104 |
| COC1CCN(C#N)CC1 + ClCl (chlorine) -> COC1CCN(C#N)CC1Cl + Cl (hydrogen chloride) | chlorination of a saturated carbon | -1.242 | -1.223 |
| COC1CCN(C#N)CC1 + ClCl (chlorine) -> COC1CCN(C#N)C(Cl)C1 + Cl (hydrogen chloride) | chlorination of a saturated carbon | -1.370 | -1.345 |


Contributions are always welcome! Feel free to open an issue or submit a pull request on our GitHub repository.


The Spider Cloud JavaScript SDK is open-source and released under the MIT License.

npm i @spider-cloud/spider-client


  • MIT
  • Whatever
  • Jeff Mendez
  • released 10/11/2024

